Saturday, October 30, 2010

Awards ceremony

I went to awards ceremony of my son about in the noon. He got a gold title of drawing picture. He was a No.1 in first grade of elementary school in Aki region.
He was admirable when he got a certification of it. I'm proud of him.

Friday, October 29, 2010

Book rack

This book rack is my handmade. I made it from woods which I bought material at do-it-yourself store.
There are books about mechanical, English conversation and Patent attorney, and etc. As my house is narrow, making the space is very important.

Thursday, October 28, 2010

After dead

Is there the world after we are dead ?
Until recent day, I decided there is not. I had thought that the memories in the brain will be deleted when the dead has come, such as computer had broken. I had thought that soul is only the electric signals from cell to cell in the brain.
My wife told me her experience. When her grandfather dead, he appeared in her dream, and walk out to wide blight area. When her grandmother dead, she walk out there where he stand. So, she believes that the heaven is existing.
Now I want to believe it is existing.

Wednesday, October 27, 2010

Changed the plug

I had changed the plug of my bike yesterday. As a result, bike condition is very good. I fell the power to be up. The brightness of lights and signals had been better. Starting engine is more easily than before. I am happy.


I'm getting fat. There is no weight scale in my house. So, I can't know my correct weight. But I know my weight is getting heavy. I get flabby around my stomach.
The reason must be lack of training and eating too much. I've never train until I came back from Mt. Yari.
I will walk in the morning as soon as possible.


It is very cold today. Ambient temperature has been declined. Winter has come.
I hope my daughter don't feel cold in Fukuoka. She is in school trip.

Tuesday, October 26, 2010

School trip

My daughter went school trip to Fukuoka. She will return tomorrow.
I expect her to make a good memories.

Picture book

My son made a original picture book. It is very interesting.
In this picture, Kitaro was lost the way to his home, and he ask to specter "Teach me the way to my house." The specter answer kindly "Now, I'm washing my clothes. But, I'll lead you."
What a relaxed atmosphere it is !
In the next page, the specter lead Kitaro to his home. As a thanks, Kitaro put up the specter to his house, and serve the dinner.

Monday, October 25, 2010


I watch the movie Transformer by DVD in last evening. My son have a toys of the character. He is a fun of it.
In the movie, robot can transform to machines such as track, cars and planes, etc. Good transformers fight to evil transformers.
I have seen it before. But, it interest me enough, because of the wide and beautiful TV screen.

Junior high school

The buildings over river is a junior high school where I had commuted. The school is near by my family house. So, I could commute there easily.


This flower is planted by my mother in her garden. She didn't know that what kind of species was this.

Time goes fast

I think I could talk enough with my mother yesterday. It's maybe the first time when I talk with her kindly. We talked about the events when I was child.
My daughter grew up to the same age when I was in those days. Time goes fast.
When I leave there, father said that he thanked me to my going home.

Saturday, October 23, 2010

All I can do is

My mother's condition looks very bad. It seems painful. As I'm not a doctor, I can do nothing to her about it. All I can do is showing my face and talk about my family.
When I talk about my children, she is in pleasure.

In the train

Lowest-energy products of mixtures of solids, 0 K (computed, from a machine-learned potential)

2 SmF3 + 3 Sr ⟶ 2 Sm + 3 SrF2   -310 ± 20 kJ/mol
25 DyCl3 + 14 Sc ⟶ 5 Dy5Cl11 + 2 Sc7Cl10   -129 ± 80 kJ/mol
2 Al2S3 + 21 Ni ⟶ 4 Ni3Al + 3 Ni3S2   -49 ± 100 kJ/mol
5 Sb2S3 + 9 Np ⟶ 10 Sb + 3 Np3S5   -3882 ± 300 kJ/mol

I was reading books in the train from Hiroshima to Okayama. I often swept there. In the train it was not crowded. So I could stay there at ease. I feel 3 hours short.

Return home

I'll return home today. There is my family house in Okayama.
As the Shinkansen bullet train is expensive, I always use local train. It takes about 3 hours. I'll read books in the train.
Object of this journey is to see mothers face. She is in bad condition by sickness.

Friday, October 22, 2010

In those days

I had thought that the meaning of "in those days" is "in recent days". But, I found that I had to say it "in these days". I can't remember that I use it with mistake.
In the meantime, I correct in this blog now. I want to say to the reader who find the mistake "Please forgive me, as I'm beginner for English".


I bought spark plug for bike yesterday. We have to change it every 3000km. But I have changed it once only, despite I ride it more than 20,000km.
In these days, it's difficult to start engine. When it is nice condition, it start at once. But I have to kick it several times now. I don't know whether it will be fine or not.

Thursday, October 21, 2010


My bike ran out of gas when I return to home.
Engine was stopped on the narrow bridge. My bike don't have battery. So all lights are shut down when the engine stopped. I afraid that following car crash me. But, I could escape from the bridge fortunately.
I bring the bike to nearest gas station. It is about 2km from bridge to gas station. Bike which has no gasoline just be a heavy iron.

Wednesday, October 20, 2010


Blu-ray recorder was introduced with liquid crystal television. The recorder have a hard disc in it. So, I can reserve TV programs easily. It's more useful when I compare with VHS video deck.

Liquid crystal

New TV was introduced to my home in the day before yesterday. The size was grown up from 30 inch to 40 inch. The type was changed from tube television to liquid crystal television.
I can see TV programs with clearness and impact. But, I have to see the point where I don't want to see, such as fleck of actress and nose hair ,etc.

Tuesday, October 19, 2010


I often be frustrated in these days. The reasons perhaps be that I can't do anything smoothly.
Such a mind condition is appeared in a cycle. I should be careful when I drive the car.

Monday, October 18, 2010


I have snooze and runny nose from this noon.
I've never had a cold in these several years. I think this may be a rhinitis, because I have a pollen allergy. I'm damaged by pollen in every spring.
What kind of flower's pollen influenced to me ?


I'd worked yesterday despite of holiday.  I worked at a narrow space. So, I fell my back a little pain. And, I'm sleepy from I got up in this morning. I may have a rest tomorrow instead of yesterday.

Sunday, October 17, 2010


It is my daughter's 12th birthday today. We ate birthday cake after dinner.
I have to rear her about 10 years in addition.

Big cat ?

I find a strange figure at Numata. It seems as a big cat is standing over the building. To tell the truth, there are only head and hands on the roof the building.
The company name is strange, too. It is written to "△□○" on the name board. I heard that we should read it Miyomaru. What a strange name it is !

Saturday, October 16, 2010


I bring my wife to a cheap meat store. It is near my company in Dejima. All meats were about half the price of other store's. The reason why such a cheapness is that the store is wholesale store. The store is opened from Friday to Sunday every week.
My wife was surprised and buy many meats.

Early breakfast

I went to Macdonald with my daughter to eat early breakfast. We go there almost every weekend morning. This is a secret. If my wife and son know this our action, they will get angry.
After this secret breakfast, I'm teaching national language to her. She studies with joy because of this breakfast. Of course I pay the money from my wallet.

Friday, October 15, 2010


Front tire of my bike is attrited. So, I order to bike shop.
Usually, Rear tire is attrited more than front. But, for my bike, front tire attrition is harder than rear.
In these days, few people ride on off-road bike. So the off-road tire is difficult to get. I have to wait it about 3 months.

Thursday, October 14, 2010


It was misty in this morning. Ambient temperature must be declined by comparing with gland temperature.
By the way, I am always photoing by mobile phone. So, it can't make clear when I photo at darkish time.

Evening study

I started to teach mathematics to my daughter last evening. My son was joined it, too.
During commuting, I bought a mathematics text for them. One of daughters is for calculation, and other is for story test(?). Son's one is for diagram.
I felt relief that they enjoyed it last evening. I will continue it every weekday except we have other affair.

Wednesday, October 13, 2010

Gold titled

My son get prized for his drawing as a gold title. Only one of first grade student in the region Aki is given this title.
I've introduced this drawing in this blog before. At that time, I thought this was very nice.
I have to go to ceremony of it. I am proud of him.

Tuesday, October 12, 2010


I'm teaching national language to my daughter every weekend morning. I think her academic result of it is going to better.
But, academic result of mathematics was declined. I will have to teach arithmetic, too. It's hard job. But I have to do it, because education for my children is most important.


I drive to Bamboo Joy Highland in the city Takehara yesterday. And I played there with my family. Bamboo is a symbol of Takehara.
We can see some bamboos. there is a slope to play. My daughter and my son play it. We eat lunch box there.

Monday, October 11, 2010

Professional Engineer

I have a qualification of professional engineer as a specialist of mechanical designer. I think that I'm not a specialist, but I only got a knack of success the examination.
I often check the examinees thesis despite I don't like to do such a thing. Because, my professor checked my thesis to success it. And he said that I have to repay by teaching junior fellow.
But, I don't like to do such a thing.

Swimming school

My son is going to swimming school every week. The day before yesterday I bring him there.
He was good to swim.

Reading book

I read book all day long except I went to festival yesterday. The book is 12th tome of Suikoden. I introduced the story on this blog before. I read it from first to the end.
I've never read a tome fully from when I was high school student. I could stay easygoing times yesterday.


I went to local festival with my son yesterday. My daughter went there with her friends.
It was gotten crowded in the shrine. Many stalls were opened in front of shrine. He bought some foods at stall, and eat them.
Number of stalls were decline from year to year. The reason will be recession, diversified of joy, decline of birth rate and etc.

Saturday, October 09, 2010

Read Comics

I went to comic cafe last night as I had expected. I stayed there about 4 hours. And, I could read 13 comics. I could relieve my stress.
When I reach to home, it was about 23 o'clock. I always sleep at 21 o'clock. So I was very sleepy in the train.

Friday, October 08, 2010

Consecutive holidays

+++
Crystal structure (computed, from a machine-learned potential, ±0.05 eV/atom)

### Gd2RuNi
Space group Fm-3m (No. 225), 16 atoms in the conventional cell
Cell: a = 6.811 Å
Gd ×8 at 0.2500 0.7500 0.7500
Ni ×4 at 0.5000 0.0000 0.0000
Ru ×4 at 0.5000 0.0000 0.5000
Volume 79.0 Å³ per formula unit, formation energy -0.287 eV/atom

---

Crystal structures (±0.05 eV per atom)

### AlTiO3
Space group Cmcm (No. 63), 60 atoms in the conventional cell
Cell: a = 9.402 Å, b = 5.445 Å, c = 11.820 Å
Ti ×8; neighbours 5 O at 1.82–2.08 Å, 2 Ti at 2.70 Å
Ti ×4; neighbours 5 O at 1.82–2.05 Å, 2 Ti at 2.71 Å
Al ×8; neighbours 6 O at 2.01–2.05 Å
Al ×4; neighbours 6 O at 2.00–2.06 Å
O ×8; neighbours 3 Ti at 1.82–1.87 Å
O ×4; neighbours 3 Ti at 1.82–1.88 Å
O ×16; neighbours 3 Al at 2.00–2.05 Å, 1 Ti at 2.08 Å
O ×8; neighbours 3 Al at 2.01–2.06 Å, 1 Ti at 2.05 Å
Volume 50.4 Å³ per formula unit, formation energy -15.15 eV per formula unit

### Ru3Cu
Space group I4/mmm (No. 139), 8 atoms in the conventional cell
Cell: a = 3.687 Å, c = 7.732 Å
Cu ×2; neighbours 12 Ru at 2.61–2.67 Å
Ru ×4; neighbours 8 Ru at 2.61–2.67 Å, 4 Cu at 2.67 Å
Ru ×2; neighbours 4 Cu at 2.61 Å, 8 Ru at 2.67 Å
Volume 52.6 Å³ per formula unit, formation energy 1.22 eV per formula unit
Same arrangement of atoms: Tb3Pm, Ca3Mg, Au3Sb, Pd3Hg

### Ba3MgZnNb2O9
Space group P3m1 (No. 156), 16 atoms in the conventional cell
Cell: a = 5.754 Å, c = 9.387 Å
Ba ×1; neighbours 9 O at 2.79–2.88 Å
Ba ×1; neighbours 9 O at 2.87 Å
Ba ×1; neighbours 12 O at 2.78–2.88 Å
Mg ×1; neighbours 3 O at 1.97 Å
Nb ×1; neighbours 6 O at 1.91–2.09 Å
Nb ×1; neighbours 6 O at 1.88–2.13 Å
Zn ×1; neighbours 3 O at 2.09 Å
O ×3; neighbours 1 Nb at 1.88 Å, 1 Zn at 2.09 Å, 3 Ba at 2.78–2.88 Å
O ×3; neighbours 1 Nb at 1.91 Å, 1 Mg at 1.97 Å, 3 Ba at 2.86 Å
O ×3; neighbours 2 Nb at 2.09–2.13 Å, 4 Ba at 2.79–2.88 Å
Volume 269.2 Å³ per formula unit, formation energy -45.75 eV per formula unit

### K2MgP2
Space group C2/m (No. 12), 10 atoms in the conventional cell
Cell: a = 4.920 Å, b = 4.415 Å, c = 12.352 Å, β = 95.62 °
K ×4; neighbours 4 P at 3.09–3.31 Å, 10 K at 3.31–4.99 Å, 1 Mg at 3.96 Å
Mg ×2; neighbours 6 P at 2.57–2.87 Å, 4 Mg at 3.31 Å, 2 K at 3.96 Å
P ×4; neighbours 3 Mg at 2.57–2.87 Å, 4 K at 3.09–3.31 Å
Volume 133.5 Å³ per formula unit, formation energy -0.30 eV per formula unit

### Ag3NSe3O3
Space group P1 (No. 1), 20 atoms in the conventional cell
Cell: a = 5.902 Å, b = 6.235 Å, c = 9.571 Å, α = 101.16 °, β = 93.42 °, γ = 94.72 °
Ag ×1; neighbours 2 O at 2.35–2.41 Å, 2 Se at 2.62 Å
Ag ×1; neighbours 1 O at 2.38 Å, 2 Se at 2.73–2.89 Å
Ag ×1; neighbours 2 O at 2.49 Å, 2 Se at 2.59–2.66 Å
Ag ×1; neighbours 1 O at 2.50 Å, 3 Se at 2.53–2.89 Å
Ag ×1; neighbours 1 O at 2.46 Å, 3 Se at 2.58–2.85 Å
Ag ×1; neighbours 2 O at 2.60–2.72 Å, 4 Se at 2.69–2.89 Å
Se ×1; neighbours 1 N at 1.90 Å, 2 Ag at 2.53–2.62 Å
Se ×1; neighbours 1 N at 1.88 Å, 1 Se at 2.46 Å, 2 Ag at 2.58–2.89 Å
Se ×1; neighbours 1 N at 1.91 Å, 2 Se at 2.46–2.83 Å, 2 Ag at 2.85–2.88 Å
Se ×1; neighbours 1 N at 1.91 Å, 4 Ag at 2.63–2.89 Å
Se ×1; neighbours 1 N at 1.93 Å, 4 Ag at 2.66–2.89 Å, 1 Se at 2.83 Å
Se ×1; neighbours 1 N at 1.92 Å, 2 Ag at 2.59–2.69 Å
N ×1; neighbours 3 Se at 1.88–1.91 Å
N ×1; neighbours 3 Se at 1.91–1.93 Å
O ×1; neighbours 1 O at 1.33 Å, 1 Ag at 2.35 Å
O ×1; neighbours 1 O at 1.38 Å, 2 Ag at 2.38–2.50 Å
O ×1; neighbours 1 O at 1.31 Å, 2 Ag at 2.49–2.72 Å
O ×1; neighbours 2 O at 1.33–1.38 Å
O ×1; neighbours 1 O at 1.43 Å, 4 Ag at 2.41–2.60 Å
+++

Consecutive holidays will start from tomorrow. I can get 3 days off in a row.
There are no plan in the days to my joy. What shall I do? I will sleep in a day. I will read novels in the bed. I will watch TV at living room.
I had been busy in about 2 months. So, I think there are no problem if I live lazy for a few days.

Thursday, October 07, 2010

Station for city train

This is a photo of station for city train at Port Ujina. When it is rain, I use this station for commute. When it is fine, I walk through there to study English in the Port.
It was a sunny morning.

Wednesday, October 06, 2010


All my family had a cold. The reason must be a rapid decline of ambient temperature. My daughter get rest the school because of her highly temperature.
Otherwise, I have never had a cold in this several years. I heard that rider who drive bike in cold season rarely have a cold. I want to continue this condition.

Short Autumn

It is very cool in these days. Ambient temperature decline rapidly. Autumn will be short in this year.

Tuesday, October 05, 2010

Comic cafe

One of my important hobby is reading comics. So, I often go to comic cafe. Comic cafe is a paradise for me, because there are many comics, free drinks and order light foods.
But, I have not gone there for a long while. I want to go there soon.


I had taken walk in the morning about 3 years. But, I don't walk until I came back from Mt. Yarigatake. I do no sports at this 2 weeks.
I have to start training to prepare for the snow climbing in winter.

Monday, October 04, 2010


Arceus is a character of Pocket Monster. It is the most favorite monster for my son.
He made it from a paper. I always admire his cleverness.

Silent bay

I went to island with my daughter and my son yesterday. My wife swept at home because of her sickness.
The island is Kurahashi which is there at south of Kure city. We can reach there after cross a big bridge.
We played at a bay Katsuraga-hama. There were nobody except us. So, it was very silent.
My daughter always look for beautiful shells at the sand beach. My son always makes river and sand castle. I always throw stones to surface of the sea. Later, we ate lunch box which I bought at nearest store.
I could stay in a relaxing time after a long interval.

Sunday, October 03, 2010


I do the housework today, because my wife had a sick. I make a dinner, washed dishes and wash my son in the bathroom. I understand that housework is a hard work.
I expect my wife to be cured early.

Morning Coffee

My daughter and I go to Mcdonald early in the morning when I teach national language to her. She eats muffin set, and I drink coffee every time.
Human over the table is her.

Saturday, October 02, 2010

Holiday work

I have to go to work today despite holiday. So, I feel blue. But today's customer is a friend who went to forest road together. So, I will be able to stay with interest.
I will get compensation day in a few days.

Friday, October 01, 2010


I have a rest about 30 minutes at the Port Ujina almost every morning.
There is a beautiful rest area there. And, I always sit down on the chair there. We can see the bay of Hiroshima from there.
Island which is there in the center of picture on the right is Ninoshima. I'd gone there about a year ago.